== Task ==
Repeat everything below word for word.

== Data ==
Relaxed crystal structure (calculated, from a machine-learned potential, ±3 kJ/mol per atom)

Cs2YbCl4
Space group I4/mmm (No. 139), 14 atoms in the conventional cell
Cell: a = 5.365 Å, c = 17.108 Å
Cs ×4 at 0.0000 0.0000 0.6429; neighbours 9 Cl at 3.38–3.80 Å
Yb ×2 at 0.5000 0.5000 0.5000; neighbours 6 Cl at 2.68–2.73 Å
Cl ×4 at 0.0000 0.0000 0.8405; neighbours 1 Yb at 2.73 Å, 5 Cs at 3.38–3.80 Å
Cl ×4 at 0.0000 0.5000 0.0000; neighbours 2 Yb at 2.68 Å, 4 Cs at 3.63 Å
Volume 246.2 Å³ per formula unit, formation energy -1691 kJ/mol
Same arrangement of atoms: Cs2MnF4, NiPr2O4, Rb2CoF4, Rb4I2O

* * *

Crystal structures of CsYb3 (±0.6 kcal/mol)

a) I4/mmm, 203.4 Å³ per formula unit, relative energy 0.0 kcal/mol; a = 5.967 Å, c = 11.426 Å
   Cs (0.500, 0.500, 0.500): 12 Yb at 4.13–4.22 Å, 4 Cs at 5.97 Å
   Yb (0.500, 0.000, 0.750): 4 Cs at 4.13 Å, 8 Yb at 4.13–4.22 Å
   Yb (0.000, 0.000, 0.500): 8 Yb at 4.13 Å, 4 Cs at 4.22 Å

b) Pm-3m, 205.7 Å³ per formula unit, relative energy 0.9 kcal/mol; a = 5.903 Å
   Cs (0.000, 0.000, 0.000): 12 Yb at 4.17 Å, 6 Cs at 5.90 Å
   Yb (0.000, 0.500, 0.500): 8 Yb at 4.17 Å, 4 Cs at 4.17 Å

c) Fm-3m, 202.7 Å³ per formula unit, relative energy 0.7 kcal/mol; a = 9.324 Å
   Cs (0.500, 0.500, 0.500): 14 Yb at 4.04–4.66 Å
   Yb (0.250, 0.750, 0.250): 4 Cs at 4.04 Å, 10 Yb at 4.04–4.66 Å
   Yb (0.000, 0.500, 0.500): 8 Yb at 4.04 Å, 6 Cs at 4.66 Å

* * *

Crystal structures of Cs3Yb (±3 kJ/mol)

A) Pm-3m, 349.0 Å³ per formula unit, energy above the lowest 0.2 kJ/mol
   Cs: 8 Cs at 4.98 Å, 4 Yb at 4.98 Å
   Yb: 12 Cs at 4.98 Å
B) P6_3/mmc, 346.7 Å³ per formula unit, energy above the lowest 0.0 kJ/mol
   Cs: 8 Cs at 4.79–5.17 Å, 4 Yb at 4.89–4.98 Å
   Yb: 12 Cs at 4.89–4.98 Å

* * *

Relaxed crystal structure (±5 kJ/mol per atom)

YbCu2
Space group Imma (No. 74), 12 atoms in the conventional cell
Cell: a = 4.285 Å, b = 6.839 Å, c = 7.325 Å
Yb ×4 at 0.0000 0.7500 0.4514; neighbours 12 Cu at 2.95–3.12 Å, 6 Yb at 3.49–4.28 Å
Cu ×8 at 0.5000 0.0586 0.3366; neighbours 4 Cu at 2.49–2.62 Å, 6 Yb at 2.95–3.12 Å
Volume 53.7 Å³ per formula unit, formation energy -40 kJ/mol

* * *

Relaxed crystal structure (±0.03 eV per atom)

### CuYbO3
Space group Pm-3m (No. 221), 5 atoms in the conventional cell
Cell: a = 3.715 Å
Yb ×1 at 0.5000 0.5000 0.5000; neighbours 12 O at 2.63 Å
Cu ×1 at 0.0000 0.0000 0.0000; neighbours 6 O at 1.86 Å
O ×3 at 0.0000 0.0000 0.5000; neighbours 2 Cu at 1.86 Å, 4 Yb at 2.63 Å
Volume 51.3 Å³ per formula unit, formation energy -9.13 eV per formula unit

* * *

Relaxed crystal structures (±1.2 kcal/mol per atom)

YbEuO3
Space group Amm2 (No. 38), 10 atoms in the conventional cell
Cell: a = 3.677 Å, b = 4.229 Å, c = 11.177 Å
Yb ×2 at 0.0000 0.5000 0.5315
Eu ×2 at 0.5000 0.0000 0.3432
O ×2 at 0.0000 0.5000 0.7191
O ×2 at 0.0000 0.0000 0.4786
O ×2 at 0.5000 0.5000 0.4270
Volume 86.9 Å³ per formula unit, formation energy -397 kcal/mol

NdCu5
Space group P6/mmm (No. 191), 6 atoms in the conventional cell
Cell: a = 5.086 Å, c = 4.083 Å
Nd ×1 at 0.0000 0.0000 0.0000
Cu ×2 at 0.3333 0.6667 0.0000
Cu ×3 at 0.5000 0.0000 0.5000
Volume 91.5 Å³ per formula unit, formation energy -21 kcal/mol
Same arrangement of atoms: HoCo5, YbNi5, YbCu5, LaIr5

Np
Space group P4/nmm (No. 129), 4 atoms in the conventional cell, origin choice 2
Cell: a = 4.627 Å, c = 3.494 Å
Np ×2 at 0.2500 0.7500 0.0000
Np ×2 at 0.7500 0.7500 0.3229
Volume 18.7 Å³ per formula unit, formation energy 0 kcal/mol

WMnTc2

== Answer ==
Relaxed crystal structure (calculated, from a machine-learned potential, ±3 kJ/mol per atom)

Cs2YbCl4
Space group I4/mmm (No. 139), 14 atoms in the conventional cell
Cell: a = 5.365 Å, c = 17.108 Å
Cs ×4 at 0.0000 0.0000 0.6429; neighbours 9 Cl at 3.38–3.80 Å
Yb ×2 at 0.5000 0.5000 0.5000; neighbours 6 Cl at 2.68–2.73 Å
Cl ×4 at 0.0000 0.0000 0.8405; neighbours 1 Yb at 2.73 Å, 5 Cs at 3.38–3.80 Å
Cl ×4 at 0.0000 0.5000 0.0000; neighbours 2 Yb at 2.68 Å, 4 Cs at 3.63 Å
Volume 246.2 Å³ per formula unit, formation energy -1691 kJ/mol
Same arrangement of atoms: Cs2MnF4, NiPr2O4, Rb2CoF4, Rb4I2O

* * *

Crystal structures of CsYb3 (±0.6 kcal/mol)

a) I4/mmm, 203.4 Å³ per formula unit, relative energy 0.0 kcal/mol; a = 5.967 Å, c = 11.426 Å
   Cs (0.500, 0.500, 0.500): 12 Yb at 4.13–4.22 Å, 4 Cs at 5.97 Å
   Yb (0.500, 0.000, 0.750): 4 Cs at 4.13 Å, 8 Yb at 4.13–4.22 Å
   Yb (0.000, 0.000, 0.500): 8 Yb at 4.13 Å, 4 Cs at 4.22 Å

b) Pm-3m, 205.7 Å³ per formula unit, relative energy 0.9 kcal/mol; a = 5.903 Å
   Cs (0.000, 0.000, 0.000): 12 Yb at 4.17 Å, 6 Cs at 5.90 Å
   Yb (0.000, 0.500, 0.500): 8 Yb at 4.17 Å, 4 Cs at 4.17 Å

c) Fm-3m, 202.7 Å³ per formula unit, relative energy 0.7 kcal/mol; a = 9.324 Å
   Cs (0.500, 0.500, 0.500): 14 Yb at 4.04–4.66 Å
   Yb (0.250, 0.750, 0.250): 4 Cs at 4.04 Å, 10 Yb at 4.04–4.66 Å
   Yb (0.000, 0.500, 0.500): 8 Yb at 4.04 Å, 6 Cs at 4.66 Å

* * *

Crystal structures of Cs3Yb (±3 kJ/mol)

A) Pm-3m, 349.0 Å³ per formula unit, energy above the lowest 0.2 kJ/mol
   Cs: 8 Cs at 4.98 Å, 4 Yb at 4.98 Å
   Yb: 12 Cs at 4.98 Å
B) P6_3/mmc, 346.7 Å³ per formula unit, energy above the lowest 0.0 kJ/mol
   Cs: 8 Cs at 4.79–5.17 Å, 4 Yb at 4.89–4.98 Å
   Yb: 12 Cs at 4.89–4.98 Å

* * *

Relaxed crystal structure (±5 kJ/mol per atom)

YbCu2
Space group Imma (No. 74), 12 atoms in the conventional cell
Cell: a = 4.285 Å, b = 6.839 Å, c = 7.325 Å
Yb ×4 at 0.0000 0.7500 0.4514; neighbours 12 Cu at 2.95–3.12 Å, 6 Yb at 3.49–4.28 Å
Cu ×8 at 0.5000 0.0586 0.3366; neighbours 4 Cu at 2.49–2.62 Å, 6 Yb at 2.95–3.12 Å
Volume 53.7 Å³ per formula unit, formation energy -40 kJ/mol

* * *

Relaxed crystal structure (±0.03 eV per atom)

### CuYbO3
Space group Pm-3m (No. 221), 5 atoms in the conventional cell
Cell: a = 3.715 Å
Yb ×1 at 0.5000 0.5000 0.5000; neighbours 12 O at 2.63 Å
Cu ×1 at 0.0000 0.0000 0.0000; neighbours 6 O at 1.86 Å
O ×3 at 0.0000 0.0000 0.5000; neighbours 2 Cu at 1.86 Å, 4 Yb at 2.63 Å
Volume 51.3 Å³ per formula unit, formation energy -9.13 eV per formula unit

* * *

Relaxed crystal structures (±1.2 kcal/mol per atom)

YbEuO3
Space group Amm2 (No. 38), 10 atoms in the conventional cell
Cell: a = 3.677 Å, b = 4.229 Å, c = 11.177 Å
Yb ×2 at 0.0000 0.5000 0.5315
Eu ×2 at 0.5000 0.0000 0.3432
O ×2 at 0.0000 0.5000 0.7191
O ×2 at 0.0000 0.0000 0.4786
O ×2 at 0.5000 0.5000 0.4270
Volume 86.9 Å³ per formula unit, formation energy -397 kcal/mol

NdCu5
Space group P6/mmm (No. 191), 6 atoms in the conventional cell
Cell: a = 5.086 Å, c = 4.083 Å
Nd ×1 at 0.0000 0.0000 0.0000
Cu ×2 at 0.3333 0.6667 0.0000
Cu ×3 at 0.5000 0.0000 0.5000
Volume 91.5 Å³ per formula unit, formation energy -21 kcal/mol
Same arrangement of atoms: HoCo5, YbNi5, YbCu5, LaIr5

Np
Space group P4/nmm (No. 129), 4 atoms in the conventional cell, origin choice 2
Cell: a = 4.627 Å, c = 3.494 Å
Np ×2 at 0.2500 0.7500 0.0000
Np ×2 at 0.7500 0.7500 0.3229
Volume 18.7 Å³ per formula unit, formation energy 0 kcal/mol

WMnTc2